Material.
## Polymorphs of Y2Au2Sn (computed, ±0.8 kcal/mol)

1) P4_2/mnm, 112.7 Å³ per formula unit, relative energy 0.0 kcal/mol
   Y: 6 Au at 2.89–3.05 Å, 7 Y at 3.47–4.27 Å, 4 Sn at 3.47 Å
   Y: 6 Au at 2.94–2.96 Å, 4 Sn at 3.40 Å, 7 Y at 3.75–4.27 Å
   Sn: 4 Au at 3.07 Å, 8 Y at 3.40–3.47 Å
   Au: 2 Au at 2.79–3.30 Å, 6 Y at 2.89–3.05 Å, 2 Sn at 3.07 Å

2) P4/mbm, 113.4 Å³ per formula unit, relative energy 0.2 kcal/mol
   Y: 6 Au at 2.91–3.00 Å, 4 Sn at 3.44 Å, 7 Y at 3.72–4.05 Å
   Sn: 4 Au at 3.04 Å, 8 Y at 3.44 Å
   Au: 1 Au at 2.79 Å, 6 Y at 2.91–3.00 Å, 2 Sn at 3.04 Å

---

## K2YAuA6, A = Cl, Br and I, space group Fm-3m (No. 225) (±0.03 eV per atom)

| compound | a (Å) | shortest distance from A (Å) | formation energy (eV per formula unit) |
| --- | --- | --- | --- |
| K2YAuCl6 | 10.535 | 2.59 | -18.88 |
| K2YAuBr6 | 11.057 | 2.75 | -15.49 |
| K2YAuI6 | 11.820 | 2.94 | -11.75 |

-----

# Crystal structures (calculated, from a machine-learned potential, ±0.03 eV/atom)

### KLi2SbP2O8
Space group P1 (No. 1), 84 atoms in the conventional cell
Cell: a = 9.954 Å, b = 9.970 Å, c = 13.367 Å, α = 68.66 °, β = 79.00 °, γ = 61.27 °
K: neighbours 8 to 11 O at 2.51–3.48 Å
Li: neighbours 4 to 5 O at 1.80–2.14 Å
Sb: neighbours 3 to 4 O at 1.97–2.39 Å
P: neighbours 4 O at 1.49–1.61 Å
O: neighbours 1 P at 1.49–1.61 Å, 0 to 2 Li at 1.80–2.14 Å, 0 to 2 K at 2.51–3.48 Å, 0 to 1 Sb at 1.97–2.39 Å
Volume 180.5 Å³ per formula unit, formation energy -2.383 eV/atom

---

### KLiSbP2O8
Space group P1 (No. 1), 39 atoms in the conventional cell
Cell: a = 4.848 Å, b = 8.668 Å, c = 12.797 Å, α = 107.44 °, β = 100.77 °, γ = 91.14 °
K ×1 at 0.1692 0.5455 0.3580; neighbours 10 O at 2.65–3.54 Å
K ×1 at 0.5073 0.4925 0.9853; neighbours 10 O at 2.69–3.52 Å
K ×1 at 0.7894 0.4868 0.6623; neighbours 10 O at 2.62–3.52 Å
Li ×1 at 0.0397 0.3576 0.0941; neighbours 4 O at 1.78–2.15 Å
Li ×1 at 0.9686 0.6375 0.8931; neighbours 4 O at 1.87–1.95 Å
Li ×1 at 0.7169 0.3876 0.4343; neighbours 4 O at 1.83–1.97 Å
Sb ×1 at 0.3450 0.0101 0.6644; neighbours 6 O at 1.93–1.98 Å
Sb ×1 at 0.6612 0.9604 0.3129; neighbours 5 O at 1.96–2.10 Å
Sb ×1 at 0.9882 0.0196 0.0100; neighbours 3 O at 2.02–2.11 Å
P ×1 at 0.0678 0.7262 0.1587; neighbours 4 O at 1.51–1.57 Å
P ×1 at 0.2129 0.2159 0.4828; neighbours 4 O at 1.50–1.59 Å
P ×1 at 0.4412 0.8026 0.8406; neighbours 4 O at 1.50–1.59 Å
P ×1 at 0.5848 0.2305 0.1808; neighbours 4 O at 1.49–1.57 Å
P ×1 at 0.7557 0.7922 0.5133; neighbours 4 O at 1.49–1.56 Å
P ×1 at 0.9375 0.2261 0.8231; neighbours 4 O at 1.49–1.55 Å
O ×1 at 0.8721 0.1952 0.9289; neighbours 1 P at 1.54 Å, 1 Sb at 2.11 Å, 1 Li at 2.15 Å, 1 K at 3.14 Å
O ×1 at 0.6839 0.1644 0.7235; neighbours 1 P at 1.55 Å, 1 Sb at 1.98 Å, 1 K at 3.18 Å
O ×1 at 0.5035 0.8991 0.5346; neighbours 1 P at 1.56 Å, 1 Sb at 1.95 Å, 1 K at 3.38 Å
O ×1 at 0.5794 0.9367 0.9518; neighbours 1 P at 1.56 Å, 1 Sb at 2.02 Å
O ×1 at 0.5145 0.8655 0.7433; neighbours 1 P at 1.59 Å, 1 Sb at 1.94 Å, 1 K at 3.50 Å
O ×1 at 0.9572 0.5604 0.1550; neighbours 1 P at 1.51 Å, 1 Li at 1.78 Å, 2 K at 2.65–2.69 Å
O ×1 at 0.0968 0.3794 0.5055; neighbours 1 P at 1.50 Å, 1 Li at 1.91 Å, 3 K at 2.68–3.52 Å
O ×1 at 0.5787 0.6471 0.8344; neighbours 1 P at 1.50 Å, 1 Li at 1.91 Å, 2 K at 2.62–2.72 Å
O ×1 at 0.1725 0.1518 0.5839; neighbours 1 P at 1.59 Å, 1 Sb at 1.93 Å, 1 K at 3.47 Å
O ×1 at 0.0426 0.0941 0.3727; neighbours 1 P at 1.56 Å, 1 Sb at 2.05 Å

Request.
One line above contains "2.79–3.30 Å,". Quote it in full.

Reply.
   Au: 2 Au at 2.79–3.30 Å, 6 Y at 2.89–3.05 Å, 2 Sn at 3.07 Å